Lycoriella brevipila Tuomikoski, 1960

Literature. Lycoriella (Lycoriella) solani (Winnertz) — Menzel & Mohrig (1991): 40 [misidentification]. Lycoriella (Lycoriella) ingenua (Dufour) —Menzel & Mohrig (2000): 394, 611 [in part misidentification; only brevipila Tuomikoski as junior synonym of ingenua (Dufour)]; Pakalniškis et al. (2006): 62 [misidentification]. Lycoriella (Lycoriella) brevipila Tuomikoski — Tuomikoski (1960): 79, 82, figs 18b and 20b; Gerbachevskaja-Pavluchenko (1986): 32; Vilkamaa & Hippa (1999): 210, 241, fig. 20; Pakalniškis et al. (2000): 16; Menzel & Heller (2007): 220; Vilkamaa & Hippa 2011: 58, fig. 3. Lycoriella brevipila Tuomikoski — Hackman (1963): 15, 22, 26, 31, 33, 43, 47, 49 and 55; Lindroth et al. (1973): 24; Dobat (1975): 356; Gerbachevskaja (1969): 339, fig. 208.8; Gerbachevskaja-Pavluchenko (1986): 33; Gerbachevskaja (1988): 513, fig. 208.8; Rudzinski (1989): 72; Rudzinski (2003): 194; Heller et al. (2009): 41; Salmela et al. (2015): 87; Menzel (2018): 424; Vilkamaa & Menzel (2019): 51; Menzel et al. (2020): 64.

[numbers from a calculation, not part of this piece]
A relaxed molecule: calculated positions (Å); atoms in no particular order

Positions:
C1 -1.107 -0.758 2.884
H2 1.005 -1.793 0.202
H3 2.427 1.071 -2.615
H4 -0.427 -0.888 -3.715
H5 -1.732 -0.392 -0.599
H6 1.091 -1.713 -3.374
H7 -1.266 -1.822 3.024
H8 -1.708 -0.027 4.779
N9 -1.144 -0.419 1.654
H10 0.026 -0.220 4.593
C11 1.446 1.358 -2.235
H12 -0.791 1.147 3.813
O13 -0.931 0.970 1.519
H14 -1.631 1.012 -1.700
Si15 0.534 -0.121 -1.566
H16 0.892 1.824 -3.051
O17 -0.793 2.618 0.090
H18 1.585 2.112 -1.460
H19 1.710 -0.231 0.610
H20 -0.384 -2.206 -2.545
C21 -0.882 0.101 4.081
C22 -1.140 0.470 -0.891
C23 -0.964 1.438 0.222
H24 2.493 -1.258 -0.590
C25 0.167 -1.346 -2.925
C26 1.525 -0.928 -0.208

SMILES: C/C=N\OC(=O)C[Si](C)(C)C


Conformers of COCn1ccnn1 (calculated, gas phase, atoms numbered as in the SMILES, hydrogens last, ±0.1 kcal/mol):

conformer: shape | energy above the lowest (kcal/mol)
1: C1-O2-C3-N4 68°; O2-C3-N4-C5 68° | 0.00
2: C1-O2-C3-N4 -69°; O2-C3-N4-C5 94° | 2.10

Material studied. RUSSIA, Chukotka, bank of river Anadyr, 64.72°N, 175.21°E, 25. VI –19. VII.2014, A. Barkalov, 6 males (3 in MZH,, and; 1 in ISEA; 2 in SDEI); Arkhangelsk Oblast, Yamalo-Nenets Autonomous District, near Seyakh, 70.7788°N, 72.0750°E, nival meadow, Malaise trap, 13–29. VII.2014, N. Zubryi, 1 male (in MZH,

BIN. BOLD:ACC1679, BOLD:ACO1394, BOLD:ACP4705, [? BOLD:AAM9236].

Remarks. Lycoriella brevipila Tuomikoski, 1960 was often confused with Lycoriella ingenua (Dufour, 1839) in the past (e.g., in Menzel & Mohrig 2000) because the male genital structures are very similar. The specimens identified as ‘ Lycoriella brevipila ’ so far with pale setose flagellomeres, thorax, abdomen and male genital are almost certainly still a mixture of species whose morphological differences have not yet been sufficiently studied. The genetic diversity indicates that extensive taxonomic work remains to be done in this complex of very similar species. Thus, the Canadian specimens with BIN BOLD:AAM9236 could possibly correspond to Lycoriella pearyi sp. n. (Figs 8A, 9D). There are currently 58 specimens on BOLD that have been assigned to Lycoriella brevipila. Their COI sequences form 4 clusters with the BIN IDs BOLD:AAM9236 (27 specimens from Canada), BOLD: ACC1679 (5 from Belarus, Finland, Norway), BOLD:ACO1394 (16 from Belarus, Norway, Sweden), and BOLD: ACP4705 (10 from Belarus and Norway). The time-consuming verification of the discussed BINs by morphological studies on the corresponding specimens is postponed to a later date. There are almost certainly other species in this complex that do not belong to Lycoriella brevipila Tuomikoski.